# Data
+++
## Enthalpies of isomers (computed, isolated molecules, 298.15 K)

### C9H16O (±0.2 kcal/mol)

isomer: relative enthalpy (kcal/mol)
- CC(C)(C)/C=C/C[C@@H]1CO1: 0.0
- CC(C)(C)/C=C\C[C@@H]1CO1: 4.3

### C9H10S2 (±0.5 kcal/mol)

- S[C@@H]1CCc2ccccc2S1: 0.0
- c1ccc([C@@H]2CSCS2)cc1: 5.2
- CSC(=S)Cc1ccccc1: 8.9
- SC1=CCC[C@@H]1c1cccs1: 16.6
- C=CCCC(=S)c1cccs1: 30.1
- C=C(/C=C/SC)c1cccs1: 32.6
- C=CCC(=S)Cc1cccs1: 34.8
- C=CCS/C=C\c1cccs1: 35.5
- S=C(Cc1cccs1)C1CC1: 37.2
- S/C(=C\c1cccs1)C1CC1: 38.2
- CS[C@@H]1C=C(c2cccs2)C1: 39.7
- CC#CCSCc1cccs1: 47.4
+++

# Task
Count the lines further up that hold "c1cccs1".

# Answer
8

Customer Experience is all the rage, but is it really delivering results? We’re seeing new CX related efforts in companies big and small. They have been started in IT, Customer Service, marketing and many other silos within organizations. Case studies galore are celebrating these efforts. Internally there are celebrations for the latest implementations or process improvements that touted incredible success. Yet I talk to CEO’s who often wonder if all this money they are spending is helping the bottom line. Unfortunately, in many cases, the answer is a resounding no!

I am a big believer in Customer Experience, but I am often left frustrated by the work I have seen. Although I believe that everyone is well intended with their efforts and striving to do the best they can within the organization, there is friction at every corner. We tend not to address the friction, but instead find ways around it to avoid it as much as possible. The challenge is that good CX is centered on internal friction. This is one of the key reasons that CX related efforts will struggle when they are part of a silo. Do you want to create a world class Customer Experience Team? At Brain+Trust Partners, we can help you accomplish just that.

We have seen the challenges and mistakes at many best in class companies. Multiple teams building Customer Experience efforts within their own silos until eventually there is the internal fight for control over CX. Usually the person or team that speaks the best game wins, whether they are well suited for the task or not. This does not mean they achieve C-Suite buy-in, but instead they have the blessing to build their own fiefdom, at least until part of the organization begins to view this new team as a cost to their business, then it starts to implode. Does CX sit within marketing? IT? Customer Service? or some other team in your organization? The key for success is sitting in a place that can cross over each of these areas and many others.

Often CX teams are built around lots of cool new technologies, which add significant costs. The teams justify the expense because they have to effectively measure everything they do. They then focus tons of energy on striving to build the next coolest innovation or technology. This is because many have learned that a key to success is creating something new and different, whether it adds to the bottom line or not. The challenge to these new technologies is that they are built on top of bad systems and processes so in many ways these “cool” efforts really just highlight the existing failures within the organization.

The best CX efforts do not always start with the cool, new technology, but instead they take a step back to look at the existing experiences and tweak them. The key is looking through the eyes of the Customer. This is sometimes done best by outsiders who are not as connected to the internal reasons why. The beautiful part is we are all Customers of various companies, so we have points of reference. Think about all the legalese we throw at Customers to protect ourselves from everything under the sun. I know why this is important to the business, but what is the message to the Customer? Either the Customer ignores everything or they are forced to endlessly scroll through gobbledegook. Security is a huge concern by companies with many placing added focus on this. They want to show their Customer that they are concerned for their privacy. This is great, at least until it is not so great. The other day I had to change my password with a large telecommunications firm. I am still not sure why I had to change it, but their new requirements made every password combination I tried not acceptable to their system. It created a great deal of frustration for me. I also know that if I ever have to type it anywhere else I will never have a chance to get it right, and I will have to go through the nightmare again. This did not send a message that they were out to protect my privacy. It told me that there was someone who wanted to say internally how smart they were and created a system that is extremely user unfriendly. Although it will probably not get hacked, it probably won’t get used much either. CX runs throughout the business. It should be the conscience of the organization.

In many businesses the greatest impact to CX is measurement. Unfortunately, this is not always how we measure CX success. People within an organization will do whatever they are measured on. If raising Net Promotor Score is your goal, everyone who is measured on that will do everything they can to manipulate it. Think about the car dealer who says you will be getting a survey in the mail, if you do not give us a 9 or a 10 you are taking food off my family’s table. I have been told that more than once at multiple car dealers. If you measure a legal department on reducing risk of litigation. they will add many more pages to the terms and conditions sending an unintended message to your Customers or prospects.

CX starts with the mission of the organization, and a cross functional team that is highly empowered to drive the results intended by management. Their focus should start with the basics to realign the organization within the mission while working to reduce existing friction points for both employees and Customers. Key wins will not often be sexy, but they will have business impact. If you are frustrated by Customer experience, bring in the right team to ensure success of these efforts. CX is not about theory but rather real business results by people who have been through it time and time again. This is why we are building Brain+Trust Partners and we’re @YourService.